**Input**
/*
Relaxed crystal structures (computed, from a machine-learned potential, ±0.03 eV per atom)

### RbCrF3
Space group P4/mmm (No. 123), 5 atoms in the conventional cell
Cell: a = 4.286 Å, c = 4.000 Å
Rb ×1 at 0.0000 0.0000 0.5000; neighbours 12 F at 2.93–3.03 Å
Cr ×1 at 0.5000 0.5000 0.0000; neighbours 6 F at 2.00–2.14 Å
F ×2 at 0.5000 0.0000 0.0000; neighbours 2 Cr at 2.14 Å, 4 Rb at 2.93 Å
F ×1 at 0.5000 0.5000 0.5000; neighbours 2 Cr at 2.00 Å, 4 Rb at 3.03 Å
Volume 73.5 Å³ per formula unit, formation energy -14.26 eV per formula unit

### Rb3CrF7
Space group P4/mbm (No. 127), 22 atoms in the conventional cell
Cell: a = 7.993 Å, c = 5.781 Å
Rb ×4 at 0.1907 0.6907 0.5000; neighbours 10 F at 2.75–2.96 Å
Rb ×2 at 0.5000 0.5000 0.0000; neighbours 14 F at 2.89–3.48 Å
Cr ×2 at 0.0000 0.5000 0.0000; neighbours 6 F at 1.80–1.85 Å
F ×8 at 0.3889 0.8889 0.7769; neighbours 1 Cr at 1.80 Å, 5 Rb at 2.75–3.48 Å
F ×2 at 0.0000 0.0000 0.5000; neighbours 6 Rb at 2.89 Å
F ×4 at 0.8365 0.3365 0.0000; neighbours 1 Cr at 1.85 Å, 4 Rb at 2.91–2.99 Å
Volume 184.7 Å³ per formula unit, formation energy -31.89 eV per formula unit

### Rb3CrF6
Space group R-3m (No. 166), 30 atoms in the conventional cell
Cell: a = 10.797 Å, c = 8.878 Å
Rb ×9 at 0.1667 0.3333 0.8333; neighbours 6 F at 2.73–2.95 Å
Cr ×3 at 0.6667 0.3333 0.3333; neighbours 6 F at 1.92 Å
F ×18 at 0.4952 0.2476 0.4516; neighbours 1 Cr at 1.92 Å, 3 Rb at 2.73–2.95 Å
Volume 298.8 Å³ per formula unit, formation energy -29.73 eV per formula unit

### RbCrF5
Space group Pmc2_1 (No. 26), 28 atoms in the conventional cell
Cell: a = 5.542 Å, b = 7.629 Å, c = 9.866 Å
Rb ×2 at 0.0000 0.8808 0.9856; neighbours 13 F at 2.77–3.51 Å
Rb ×2 at 0.5000 0.3759 0.1370; neighbours 14 F at 2.78–3.65 Å
Cr ×2 at 0.5000 0.8827 0.2407; neighbours 6 F at 1.75–1.95 Å
Cr ×2 at 0.0000 0.5784 0.3382; neighbours 6 F at 1.75–1.95 Å
F ×4 at 0.7714 0.5432 0.9210; neighbours 1 Cr at 1.77 Å, 3 Rb at 2.90–3.24 Å
F ×4 at 0.2484 0.7032 0.2363; neighbours 2 Cr at 1.95 Å, 2 Rb at 3.02–3.14 Å
F ×4 at 0.7274 0.0463 0.2361; neighbours 1 Cr at 1.77 Å, 3 Rb at 2.94–3.16 Å
F ×2 at 0.0000 0.2412 0.9484; neighbours 1 Cr at 1.75 Å, 3 Rb at 2.77–3.49 Å
F ×2 at 0.0000 0.5607 0.6943; neighbours 1 Cr at 1.77 Å, 2 Rb at 2.87 Å
F ×2 at 0.5000 0.8449 0.0640; neighbours 1 Cr at 1.77 Å, 3 Rb at 2.89–3.65 Å
F ×2 at 0.5000 0.8510 0.4166; neighbours 1 Cr at 1.75 Å, 3 Rb at 2.78–3.51 Å
Volume 104.3 Å³ per formula unit, formation energy -19.42 eV per formula unit

### Rb2CrF6
Space group I4/mmm (No. 139), 18 atoms in the conventional cell
Cell: a = 5.826 Å, c = 8.757 Å
Rb ×4 at 0.5000 0.0000 0.7500; neighbours 12 F at 2.93–3.02 Å
Cr ×2 at 0.5000 0.5000 0.5000; neighbours 6 F at 1.80–1.85 Å
F ×8 at 0.7184 0.7184 0.5000; neighbours 1 Cr at 1.80 Å, 4 Rb at 3.02 Å
F ×4 at 0.5000 0.5000 0.7117; neighbours 1 Cr at 1.85 Å, 4 Rb at 2.93 Å
Volume 148.6 Å³ per formula unit, formation energy -26.04 eV per formula unit

### Rb3CrF6
Space group Fm-3m (No. 225), 40 atoms in the conventional cell
Cell: a = 8.971 Å
Rb ×8 at 0.2500 0.7500 0.2500; neighbours 12 F at 3.19 Å
Rb ×4 at 0.0000 0.0000 0.0000; neighbours 6 F at 2.58 Å
Cr ×4 at 0.5000 0.5000 0.5000; neighbours 6 F at 1.90 Å
F ×24 at 0.7119 0.5000 0.5000; neighbours 1 Cr at 1.90 Å, 5 Rb at 2.58–3.19 Å
Volume 180.5 Å³ per formula unit, formation energy -30.64 eV per formula unit

### RbCrF6
Space group R-3 (No. 148), 24 atoms in the conventional cell
Cell: a = 7.386 Å, c = 7.332 Å
*/

**To do**
Copy the lines further up from the one with "energy -26.04" on.

**Result**
Volume 148.6 Å³ per formula unit, formation energy -26.04 eV per formula unit

### Rb3CrF6
Space group Fm-3m (No. 225), 40 atoms in the conventional cell
Cell: a = 8.971 Å
Rb ×8 at 0.2500 0.7500 0.2500; neighbours 12 F at 3.19 Å
Rb ×4 at 0.0000 0.0000 0.0000; neighbours 6 F at 2.58 Å
Cr ×4 at 0.5000 0.5000 0.5000; neighbours 6 F at 1.90 Å
F ×24 at 0.7119 0.5000 0.5000; neighbours 1 Cr at 1.90 Å, 5 Rb at 2.58–3.19 Å
Volume 180.5 Å³ per formula unit, formation energy -30.64 eV per formula unit

### RbCrF6
Space group R-3 (No. 148), 24 atoms in the conventional cell
Cell: a = 7.386 Å, c = 7.332 Å